Sefrou: The capital of Coexistence
In their opus entitled “Meaning and Order in Moroccan Societies: Three Essays in Cultural Analysis” Clifford Geertz, Hildred Geertz and Laurence Rozen discuss life in Sefrou, where Jews, Amazighs, and Arabs lived side by side in total harmony for centuries.
These American anthropologists who took a close interest in the social structure of the city of Sefrou and its economy of bazaar came to the conclusion that the Jewish community of this city, although Jewish of confession, was no different from the Muslim community and was certainly not a separate community living in seclusion:
“The Jewish trading community provides, when set beside the Muslim, a model case in the delicacies of sociological comparison: From many points of view, it looks exactly like the Muslim community; from as many others, totally different. The Jews were at once Sefrouis like any others and resoundingly themselves. Many of their institutions -in the bazaar setting, most of them- were direct counterparts to Muslim ones; often even the terminology was not changed. But the way those institutions were put together to from a pattern, the organizational whole they add to, was in such sharp contrast to the Muslim way as to be almost an answer to it. It is not possible to treat the Jews as just one more “tribe” in the Moroccan conglomerate, another nisba, though they were certainly that too. Moroccan to the core and Jewish to the same core, they were heritors of a tradition double and indivisible and in no way marginal.”

At the same time, these researchers came to the conclusion that the Jews, who were certainly one hundred percent Moroccan, played a pivotal role in stabilizing Moroccan society in the region. On the one hand, they were instrumental in the growth and development of local commerce, rural trade and caravan trade and, also, and most importantly, calmed the adversities of the Amazighs of the Middle Atlas and the Arabs of the plain of Sais and prevented potential urban feuding. So, in many ways Jews acted as undeclared peace-makers and social mediators.
Today, there are, maybe, one or two Jewish families left in Sefrou, the others have all migrated to Fez or Casablanca or immigrated to France, Canada and Israel. But, despite their physical departure, they remain emotionally very attached to this mythical city which has seen, for centuries, a harmonious and exemplary cohabitation between two religions, three ethnic groups and cultures and several standards of living. Many Jewish families come back to Sefrou every year to undertake a sentimental pilgrimage in the delightful mazes of this millennial town and see again, the mellah, known as “Little Jerusalem,” and visit the synagogues and the Talmudic school.

In the thirties of the last century, the majority of Jews lived in the Mellah with the exception of a minority of them who served in the colonial administration as interpreters or civil servants. These, because of their importance in the social hierarchy, lived in the New Town (Ville nouvelle), the European district.
After independence, the Mellah was no longer the exclusive place of residence of Jews since Muslim families settled there without any priori. This change of social norms created in this city a culture of solidarity and sharing between Jewish and Muslim communities. This culture was based on the concept of respect of others in their religious and ethnic differences. In doing so both communities lived in complete symbiosis. The Muslims celebrated with the Jews their religious feast, while the Jews strictly respected the code of abstinence of the Muslims during the holy month of Ramadan, something which the latter greatly appreciated. But the highlight of the religious coexistence initiated in Sefrou was the veneration of the same saints by the two religious communities. For Geertz and his team, Jews and Muslims, despite their differences, had much in common on the cultural level.

Sefrou was not only a city where Muslims and Jews lived in harmony, it was also a town that invented, long ago, the concept of religious coexistence in its true sense.
'''
Relaxed crystal structures (computed, machine-learned potential, ±5 kJ/mol per atom)

### Cs3Fe2Cl9
Space group P-3m1 (No. 164), 14 atoms in the conventional cell
Cell: a = 7.050 Å, c = 8.766 Å
Cs ×2 at 0.6667 0.3333 0.1599; neighbours 12 Cl at 3.53–3.61 Å
Cs ×1 at 0.0000 0.0000 0.5000; neighbours 12 Cl at 3.49–3.53 Å
Fe ×2 at 0.6667 0.3333 0.6810; neighbours 6 Cl at 2.27–2.58 Å
Cl ×6 at 0.1744 0.8256 0.1848; neighbours 1 Fe at 2.27 Å, 4 Cs at 3.49–3.59 Å
Cl ×3 at 0.5000 0.5000 0.5000; neighbours 2 Fe at 2.58 Å, 4 Cs at 3.53–3.61 Å
Volume 377.3 Å³ per formula unit, formation energy -2265 kJ/mol

---

### CsFeCl3
Space group P6_3/mmc (No. 194), 10 atoms in the conventional cell
Cell: a = 7.168 Å, c = 5.955 Å
Cs ×2 at 0.6667 0.3333 0.7500; neighbours 12 Cl at 3.59–3.68 Å
Fe ×2 at 0.0000 0.0000 0.0000; neighbours 6 Cl at 2.47 Å
Cl ×6 at 0.3177 0.1589 0.2500; neighbours 2 Fe at 2.47 Å, 4 Cs at 3.59–3.68 Å
Volume 132.5 Å³ per formula unit, formation energy -835 kJ/mol

---

### Cs2FeH2Cl5O
Space group Cmcm (No. 63), 44 atoms in the conventional cell
Cell: a = 7.297 Å, b = 17.159 Å, c = 7.982 Å
Cs ×4 at 0.0000 0.9744 0.2500; neighbours 9 Cl at 3.39–3.76 Å, 2 O at 3.67 Å
Cs ×4 at 0.5000 0.7536 0.2500; neighbours 12 Cl at 3.57–3.99 Å
Fe ×4 at 0.0000 0.6226 0.2500; neighbours 1 O at 2.17 Å, 5 Cl at 2.28–2.37 Å
H ×8 at 0.5000 0.9632 0.3483; neighbours 1 O at 0.97 Å
Cl ×4 at 0.0000 0.7555 0.2500; neighbours 1 Fe at 2.28 Å, 5 Cs at 3.65–3.99 Å
Cl ×16 at 0.7735 0.6125 0.0379; neighbours 1 Fe at 2.37 Å, 4 Cs at 3.39–3.65 Å
O ×4 at 0.5000 0.9962 0.2500; neighbours 2 H at 0.97 Å, 1 Fe at 2.17 Å, 2 Cs at 3.67 Å
Volume 249.8 Å³ per formula unit, formation energy -1702 kJ/mol

---

### CsLaFeZr6Cl18
Space group P-31c (No. 163), 54 atoms in the conventional cell
Cell: a = 9.557 Å, c = 18.278 Å
Cs ×2 at 0.6667 0.3333 0.7500; neighbours 12 Cl at 3.78–3.98 Å
La ×2 at 0.6667 0.3333 0.2500; neighbours 6 Cl at 2.79 Å
Zr ×12 at 0.2242 0.0424 0.0758; neighbours 5 Cl at 2.54–2.66 Å
Fe ×2 at 0.0000 0.0000 0.0000
Cl ×12 at 0.8077 0.7638 0.8387; neighbours 2 Zr at 2.56 Å, 1 Cs at 3.98 Å
Cl ×12 at 0.5718 0.8509 0.4994; neighbours 2 Zr at 2.54 Å
Cl ×12 at 0.4608 0.0709 0.1623; neighbours 1 Zr at 2.66 Å, 1 La at 2.79 Å, 1 Cs at 3.78 Å
Volume 722.9 Å³ per formula unit, formation energy -5406 kJ/mol

* * *

## Crystal structure (computed, machine-learned potential, ±3 kJ/mol per atom)

C2NSOF
Space group Pca2_1 (No. 29), 48 atoms in the conventional cell
Cell: a = 14.597 Å, b = 3.787 Å, c = 13.681 Å
C ×4 at 0.8310 0.7977 0.0154; neighbours 1 N at 1.23 Å, 1 S at 1.54 Å
C ×4 at 0.6711 0.7608 0.0024; neighbours 1 O at 1.19 Å, 1 F at 1.33 Å, 1 N at 1.37 Å
C ×4 at 0.8902 0.3140 0.2468; neighbours 1 N at 1.23 Å, 1 S at 1.54 Å
C ×4 at 0.7302 0.2629 0.2569; neighbours 1 O at 1.19 Å, 1 F at 1.33 Å, 1 N at 1.37 Å
S ×4 at 0.9294 0.9306 0.9976; neighbours 1 C at 1.54 Å
S ×4 at 0.9879 0.4512 0.2665; neighbours 1 C at 1.54 Å
N ×4 at 0.7563 0.6702 0.0361; neighbours 2 C at 1.23–1.37 Å
N ×4 at 0.8164 0.1828 0.2242; neighbours 2 C at 1.23–1.37 Å
O ×4 at 0.6503 0.9599 0.9391; neighbours 1 C at 1.19 Å
O ×4 at 0.7071 0.4578 0.3203; neighbours 1 C at 1.19 Å
F ×4 at 0.6080 0.5869 0.0535; neighbours 1 C at 1.33 Å
F ×4 at 0.6689 0.0829 0.2048; neighbours 1 C at 1.33 Å
Volume 94.5 Å³ per formula unit, formation energy -270 kJ/mol

* * *

# Crystal structures (calculated, ±0.05 eV/atom)

MgV5H20NO22
Space group P-1 (No. 2), 98 atoms in the conventional cell
'''
The text goes on here.
See original article : Sefrou the Moroccan Capitale of Tolerance and Coexistence.